== Given ==
Conformers (computed, gas phase, atoms numbered as in the SMILES, hydrogens last, from a machine-learned potential, ±0.1 kcal/mol)

C(/C=C/[C@H]1CO1)=C\c1ccccc1

conformer: shape | ΔE (kcal/mol)
1: C7-C1-C2-C3 179°; C2-C3-C4-C5 153°; C1-C7-C8-C9 175° | 0.00
2: C7-C1-C2-C3 -179°; C2-C3-C4-C5 -67°; C1-C7-C8-C9 -171° | 0.63
3: C7-C1-C2-C3 -30°; C2-C3-C4-C5 -71°; C1-C7-C8-C9 168° | 3.73
4: C7-C1-C2-C3 32°; C2-C3-C4-C5 -68°; C1-C7-C8-C9 -165° | 3.92
5: C7-C1-C2-C3 -29°; C2-C3-C4-C5 43°; C1-C7-C8-C9 2° | 5.62

C(/C=C\[C@H]1CO1)=C/c1ccccc1

1: C7-C1-C2-C3 -170°; C2-C3-C4-C5 150°; C1-C7-C8-C9 -144° | 0.00
2: C7-C1-C2-C3 -48°; C2-C3-C4-C5 136°; C1-C7-C8-C9 -40° | 1.20
3: C7-C1-C2-C3 -174°; C2-C3-C4-C5 -80°; C1-C7-C8-C9 -141° | 1.54
4: C7-C1-C2-C3 52°; C2-C3-C4-C5 157°; C1-C7-C8-C9 32° | 2.99

C(=C/[C@H]1CO1)/C=C/c1ccccc1

1: C1-C2-C3-C4 150°; C2-C1-C6-C7 -180°; C6-C7-C8-C9 172° | 0.00
2: C1-C2-C3-C4 -62°; C2-C1-C6-C7 178°; C6-C7-C8-C9 -5° | 0.80
3: C1-C2-C3-C4 -76°; C2-C1-C6-C7 -180°; C6-C7-C8-C9 -4° | 0.80
4: C1-C2-C3-C4 175°; C2-C1-C6-C7 40°; C6-C7-C8-C9 -170° | 3.09

== Exercise ==
Write out the line before this that has "C1-C7-C8-C9 -40°".

== Solution ==
2: C7-C1-C2-C3 -48°; C2-C3-C4-C5 136°; C1-C7-C8-C9 -40° | 1.20

1) WHAT SUSTAINS THE SYSTEM? Magic? Age? Customs and traditions lost in the mists of time? Religion? Blood? Inertia? A combination of all or some of the above plus other factors? (I personally think authors, especially fantasists, underestimate inertia as a social force. Sure, there will be people burning for more than they're given in every society, but there will also be plenty of people convinced that all they need is right here, and at most they want to make a few minor changes to ensure their own personal happiness).
Once you know what holds the system in place, you should have a much better idea of how the classes or castes interact, what small outlets for steam and change are permitted (see point 3), what the points of contact-and slippage-between castes and classes are, how they act internally (see point 4), how conscious people are of it (there's going to be a difference between power constantly reinforced by flashy displays of magic and power that has sunk into the fabric of everyone's everyday lives to the point where most people don't notice it anymore), the age of it, how extensive it is (see point 2), and so on.
If you don't have the slightest clue what sustains your class/caste system, I suggest you find out. About now.
2) WHERE DOES THE SYSTEM STOP? Sometimes it ends at a nation's borders, but sometimes not. For example, caste systems of some sort or another prevailed in many of the Spanish colonies in the New World; the "pure" Spanish were on top, the "pure" Native Americans and Africans were on the bottom, and in between were all the various possible combinations, with different positions depending on which color which parent was, how rich a Spanish parent had been in Spain, how long ago the mixing of "other" blood had been, what language a person spoke, where they lived, how great their chances were of actually leaving the colony and going back to Spain, and so on. The system stopped, for obvious reasons, at the ocean, and did not cross over to Spain partially because Native Americans and Africans were rare enough in that country not to make it necessary. (Spain was also the only European country to have been conquered by the Moors for centuries, so that perception also influenced the way the "hidalgos" and "conquistadors" responded to people around them in the New World. Not to say that Britain, France, and Portugal were much kinder).
Other times a system might extend across cultures, say if you have classes substantially established in a home country and then carried to another by colonizing powers-and then the natives in that area are weak enough not to become a major factor in altering the system as it reestablishes itself. This was the case of many British North American colonies where the Native Americans were weak enough to provide, at most, a feared or admired enemy on a few occasions, but the colonists were more concerned with their own internal affairs and their relationship to the colonizing country. (Disease had given them that luxury). It's not to say that the people involved have to recognize what they're doing, or end up replicating exactly the same relationships; the United States has famously been a "classless" nation.
Know what limits the class/caste system, whether it's bound to place, culture, society, or a mixture of them.
3) KNOW YOUR VENTILATION SYSTEM AND YOUR CARNIVALS. What are the outlets, the places where the steam and the anger of those who suffer within the class or caste system can leak out? They might be carnivals, or days when the master and the servant switch positions (as April Fool's Day sometimes used to be), or the acceptance of a few "talented" or "special" or "unique" individuals who rise up the ranks and so become less dangerous when they're at the top. If the dissatisfaction is widespread, it might erupt into riot, revolution, or civil war, but any class or caste system that has lasted generations will have mechanisms in place to help prevent that from being the inevitable reaction.
This is a good place to consider what exactly the place of social mobility "is" in your world. Is it accepted for those few talented or special individuals? (A deeply cynical part of me wants to write the story of the peasant hero who becomes king from the point-of-view of nobles who decide that he really has aristocratic blood against all the evidence, because that's the only way they can accept someone from a lower class ruling over them-if he's "really" one of them. This is also why I want to drop-kick authors who reveal that their "ordinary" person actually has the blood of kings or gods after all. Even urban fantasy has its variant, where the "mundane" heroine turns out to be descended from fairies, as if it doesn't make sense for her to have achieved her victories on her own). Is the mobility denied, but happens anyway under the covers? Is it considered possible through a mechanism that no one has ultimate control over, like reincarnation, destiny, a god's favor-possibly someone could fake this-or the sudden choice of sentient magic to hang around a certain person? Does it happen without existing as a concept, so people who rise from one class or caste to another don't conceive of themselves as part of a process that others can access? And what about downward motion? Can you commit a sin or crime or loss of fortune that makes you Erzenkangran where you had been Ezzeran? If you have children with someone not of your caste, whose standing do they take on? (In British North American systems of slavery or indentured servitude, it was usually the mother's; the child of a slave woman was not born free). And how many people are incapable of accessing whatever mechanisms for social mobility or softening the blows of the system exist, and have to stew their lives away in helpless frustration and anger?
Those stories of frustration and anger aren't ones I see often. And while the people who are "special" enough, and potentially troublesome enough, to rise are great, I'd like to see stories of endurance, survival, and coping, too. Or people who can rise, but don't take that as permission to cut off every human connection with the characters around them who aren't as lucky.
4) WHAT IS THE INTERNAL REALITY OF EACH CASTE OR CLASS? Again, most fantasy is slanted. We get to see the internal reality of the highest class, or the royal caste. We know how they think of themselves and how they interact among themselves as well as what they think of others below them. Yet when lower-class characters appear, most of their energy seems to be taken up hating or adoring those above them, so the whole story is nothing but a mirror of a mountain peak. We rarely get to see the lower-class people interact with their own families, friends, and neighborhoods. We don't know how they think of themselves.
So, consider. What kind of internal realities "does" the class/caste system you're working with create? They might be pleasant, but try to explore the unpleasant ones, too. And know what the context-in this case, the system and the forces that created it-might make pleasant and unpleasant for different people.
And that means including both mental "and" physical conditions. When lower-caste characters do appear on their own merits, they can starve, have sores or diseases, scream and bleed, hold starving and dying children-but we don't get to hear them think or speak. So feel free to contrast material conditions, but try to take on their personalities. (See point 7)
5) REMEMBER THAT RELATIONSHIPS ARE MORE COMPLICATED THAN JUST "TOP" AND "BOTTOM." If the class/caste system you're building is immensely complicated-the way it often was in the Spanish colonies-then the extreme top and the extreme bottom aren't the only ones that can interact. Take a family with five siblings, and the youngest and the oldest don't just relate to each other; they have their own relationships with the middle child and the second and the fourth. A system with five castes or classes should do the same thing. Meanwhile, all the ones in the middle have their relationships with everyone else, too.
How do they think of each other? How do they react to one another when individuals meet? How often do they have "occasion" to interact? (How far apart do the different classes and castes live? Even in large cities, classes often separate themselves). What stereotypes (probably more important than realities) exist in the heads of people from certain classes/castes as they think of other classes/castes and govern their reactions? What narratives do they tell about each other, and who gets to imprint the narratives as more than stories on the behavior of others? If there's a crisis-a war, a famine, a plague, an alien crash landing-who's the cannon fodder, who's the scapegoat, who's the protected and cherished victim?
And how often do they get to break through and see individuals?
-The legal system.
-Nationalism (if it exists in your world) or identity politics of other kinds.
-Physical realities of the world (hunger, thirst, disease, need for shelter, cleanliness, geography).
-People's sense of themselves as individuals.
-Other narratives that may oppose the class- or caste-bound one.
Even if your system is based on one or more of the above-if it has rankings based on who acts more masculine and feminine, for example, or if the most powerful mages rule, or if religion has dictated that certain people are pure and holy while others are not-it is not "identical" to those things; there can certainly be aspects of gender or magic or religion that the system names only vaguely, or not at all. I think one way that a class- or caste-based fantasy can fail is to assume that this system is the only defining factor in everyone's lives (it never is; if nothing else, physical realities have got it beat). A second way is to assume that it only acts in isolation and is utterly immutable, and nothing can challenge, change, modify, or bend it. Point 3 gives one example of why that's not true; that list up there is another.
This is another recipe for enormously complicated fantasy, I know, when perhaps you wanted to write a simple story about a three-tiered class system based on magic that the protagonist travels on a picaresque journey through. Sorry. I appear to be incapable of not leading it back to complication.
7) THINK YOURSELF INTO IT. This is a place where a deeper sort of body-centered writing helps. Normally, I think body-centered writing depends on trying to "feel" what your character does, "see" what she sees, try to imagine what it really is like to climb down a cliff or ride a dragon. For a fantasy with a class or caste system wildly different from the society you live in-and this only gets more urgent if your class or caste position is not particularly important to you-try to think of the character's body and mind as a citizen of that system would think of it.
If women of a certain caste are considered violently ugly and unclean at all times, but it gets worse when they're menstruating, then try to imagine how a female member of that case would feel when she starts bleeding, and how she would think of herself. It's not pretty, but it's necessary, and it's probably the best route to avoiding caricature and exaggerated reactions that, once more, will make the lower-class character into a stereotype while leaving the higher-class observer untouched.
If your character is on the fringes of her own class, in an occupation that makes her have to deal with those of other classes a lot-say, a dressmaker to fine ladies-she might need to be exquisitely aware, at all times, of what clothing and look and posture and tones in the voice suggest. Think like that while you're writing her. Deciding it's not important because it's not important in your own life creates falsehood, again.
If you say that your system encourages citizens of certain classes or castes to think about their minds and bodies in certain ways, then "show it doing so".